战“疫”情:新婚夫妇婚期延迟 但幸福不会延迟
战“疫”情:新婚夫妇婚期延迟 但幸福不会延迟

China has asked couples to delay their weddings from a popular wedding date and families to cut down funeral services to help slow the spread of the country's coronavirus outbreak. The appeal came as the death toll from the new coronavirus rose to 259 and the total number of cases neared 12,000 nationwide. "Where marriage registrations have been announced or promised for February 2 this year, you are advised to cancel it and explain the situation to others," a civil affairs ministry statement said. Feb. 2 this year is being considered a lucky date for wedding ceremonies because the numbers "02022020" reads the same backwards as forwards.
Beijing, Shanghai and other cities had earlier decided to offer wedding registry services on the date, despite it falling on a Sunday when offices are usually closed. The ministry said it would temporarily stop marriage counselling services and asked the public not to hold wedding banquets.
It also said funerals should be held in a "simple manner to avoid gatherings of people" and the bodies of any victims of the coronavirus should be done with as soon as possible. Staff handling funerals should wear protective clothes and carry out temperature checks to avoid risking infection, the statement added.
China has introduced strict travel restrictions and pushed back the end of the Lunar New Year holiday when hundreds of millions of people travel across the country to visit family in a bid to contain the virus. Schools and universities nationwide have been told not to start classes, officials have urged factories to delay their return to work and the public has been asked to avoid large crowds. More than 50 million people in Hubei Province, where the virus first started, are effectively locked down after authorities severed transport links. Officials in Hubei announced on Saturday that they would suspend all marriage registrations from Monday until further notice.

    本时文由奇速英语国际教育研究院提供,未经书面授权,禁止复制和任何商业用途, 版权所有,侵权必究!(作者投稿及时文阅读定制请联系微信:18980471698)

1.Why did many people want to carry out their weddings on Feb. 2?

A The country's coronavirus broke out.

B They would like to cut down the funeral.

C The date was considered as a lucky day.

D The marriage registrations invited them.

[a data listing, not part of this piece]
/*
Bonds broken and formed, computed (isolated molecules, 298.15 K, bond dissociation enthalpies in kJ/mol, from a machine-learned potential, ±2 kJ/mol)

CC(C)c1cscc1F + Cl (hydrogen chloride) -> Fc1cscc1Cl + CCC (propane): ΔH 52.5 kJ/mol
  broken: C-C in CC(C)c1cscc1F 442.4, Cl-H in Cl (hydrogen chloride) 431.1
  formed: C-Cl in Fc1cscc1Cl 409.2, C-H in CCC (propane) 411.8

c1c[nH]nn1 + CCl (chloromethane) -> C (methane) + Clc1c[nH]nn1: ΔH -6.1 kJ/mol
  broken: H-C in c1c[nH]nn1 501.9, C-Cl in CCl (chloromethane) 349.7
  formed: H-C in C (methane) 438.0, C-Cl in Clc1c[nH]nn1 419.7

-----

## Electron affinities of radicals (calculated, gas phase, 298.15 K, machine-learned potential, ±0.5 kcal/mol)

| radical | anion | electron affinity (kcal/mol) |
| --- | --- | --- |
| [N-]=[N+]=NC(=O)[CH]c1ccc(F)cc1 | [N-]=[N+]=NC(=O)[CH-]c1ccc(F)cc1 | 58.4 |
| [CH2]C(=O)OCC=Cc1cccc(C=O)c1 | [CH2-]C(=O)OCC=Cc1cccc(C=O)c1 | 47.1 |
| COc1ccc(C=COP([O])(=O)O)cc1 | COc1ccc(C=COP(=O)([O-])O)cc1 | 91.5 |
| [CH2]C(=O)NCC(N)C=O | [CH2-]C(=O)NCC(N)C=O | 44.1 |
| CC(=O)[N]CC(N)C=O | CC(=O)[N-]CC(N)C=O | 72.1 |
| CC(=O)NC[C](N)C=O | CC(=O)NC[C-](N)C=O | 37.3 |
| CC(=O)NCC([NH])C=O | CC(=O)NCC([NH-])C=O | 42.7 |
| CS[C](C)C#N | CS[C-](C)C#N | 36.0 |
| [CH2]C(=O)OC=CC(=C)OC(C)=O | C=C(C=COC([CH2-])=O)OC(C)=O | 57.5 |
| [CH2]C(=O)OC(=C)C=COC(C)=O | C=C(C=COC(C)=O)OC([CH2-])=O | 50.1 |
| COC(=O)N1CC(OC)[CH]C1=O | COC(=O)N1CC(OC)[CH-]C1=O | 55.7 |
*/
-- end --

解析:选C。细节理解题。根据文章第一段最后一句Feb. 2 this year is being considered a lucky date for wedding ceremonies...可以得知是因为二月二日是幸运的日期,故选C。

2.What did the ministry ask the marrying people to do?

A To go to the Marriage Registry on Sunday.

B To hold their wedding banquets days later.

-- numbers from a calculation --
<<<
Distorted molecules: computed positions (bohr), displacements from the relaxed shape (bohr), forces (hartree/bohr, ±0.00018) and work on the way back, half of force times distance (hartree); atoms in the order of the SMILES, hydrogens last

## C=CC/C=C\OC

17
positions, displacements, forces, work
C -1.784 -0.119 -6.322 -0.101 0.070 -0.061 0.0838 -0.0385 0.0158 0.0061
C -0.380 -0.654 -4.181 0.067 -0.098 -0.081 -0.0944 0.0281 -0.0002 0.0045
C -1.502 -0.589 -1.518 0.133 -0.191 0.011 -0.0879 0.2095 -0.0981 0.0264
C -0.550 1.541 0.223 -0.069 -0.130 0.193 -0.0934 0.0806 -0.2385 0.0250
C 0.612 1.250 2.150 -0.139 -0.063 -0.048 0.1278 0.0582 0.2087 0.0157
O 1.067 -0.979 3.225 -0.028 0.045 0.008 0.0011 -0.0218 0.0291 0.0004
C 2.145 -0.897 5.789 0.005 0.085 0.110 -0.0421 -0.0797 -0.0369 0.0055
H -0.619 -0.612 -8.031 0.118 -0.298 0.035 -0.0238 0.0161 0.0098 0.0036
H -3.733 0.233 -6.421 -0.049 -0.004 -0.147 -0.0200 0.0061 0.0020 -0.0003
H 1.493 -1.108 -4.307 -0.066 -0.138 -0.167 0.0468 -0.0121 -0.0067 0.0002
H -3.849 0.120 -1.639 -0.189 0.186 0.109 0.0645 -0.0355 -0.0016 0.0095
H -1.232 -1.985 -0.556 0.166 0.202 -0.019 0.0190 -0.1755 0.0989 0.0171
H -0.657 3.599 -0.838 -0.044 0.008 -0.183 0.0023 -0.0534 0.0374 0.0037
H 1.558 3.205 3.374 -0.006 0.334 0.123 -0.0294 -0.0610 -0.0362 0.0123
H 2.403 -3.017 6.187 -0.002 -0.083 -0.057 -0.0086 0.0326 0.0015 0.0014
H 0.871 -0.064 7.129 0.007 -0.012 0.123 0.0029 0.0110 0.0043 -0.0002
H 3.927 -0.284 5.427 -0.035 -0.271 -0.263 0.0516 0.0353 0.0108 0.0071

Sum of the work: 0.1380 hartree. Energy above the relaxed shape: 0.1392 hartree

## C[Si](C)(C)COCOCCCl

28
positions, displacements, forces, work
C 3.384 -0.378 2.672 0.024 -0.019 0.083 0.0080 0.0001 -0.0757 0.0030
Si 0.135 -0.034 3.673 0.114 -0.101 0.039 -0.0398 0.0272 -0.0158 0.0040
C -1.011 -2.511 5.770 -0.029 0.071 0.032 0.0086 -0.0594 0.0008 0.0022
C -0.478 3.130 5.231 -0.089 -0.042 -0.013 0.0461 0.0001 0.0155 0.0022
C -1.992 -0.166 0.683 0.058 -0.153 -0.053 -0.0441 0.2196 0.1156 0.0211
O -1.403 2.070 -0.948 -0.077 0.029 -0.075 0.0340 -0.0207 0.0656 0.0041
C -2.460 1.934 -3.191 0.065 -0.043 0.028 -0.0583 0.0415 -0.0284 0.0032
O -1.670 0.045 -4.644 0.109 0.124 0.069 -0.0451 -0.0668 -0.0300 0.0076
C 0.722 0.017 -5.421 -0.088 -0.015 -0.036 0.0756 0.0136 0.0053 0.0035
C 1.267 -2.294 -7.211 -0.037 -0.067 -0.157 0.0503 0.0162 0.1141 0.0104
Cl 4.649 -2.220 -7.823 0.102 0.046 0.134 -0.0182 -0.0028 -0.0023 0.0011
H 4.654 -0.397 4.162 -0.015 -0.152 -0.017 0.0285 0.0050 0.0291 0.0008
H 3.717 -2.201 1.597 0.088 -0.011 -0.083 -0.0074 0.0171 0.0127 0.0009
H 3.920 1.166 1.177 0.041 0.060 -0.058 -0.0092 -0.0245 0.0322 0.0019
H -2.999 -2.306 6.300 -0.050 0.065 -0.023 0.0043 0.0028 0.0015 0.0000
H -0.862 -4.531 4.835 -0.067 -0.125 0.039 -0.0023 0.0387 0.0155 0.0020
H 0.192 -2.666 7.488 0.020 -0.024 0.043 -0.0108 0.0028 -0.0079 0.0003
H -2.379 3.474 5.885 -0.053 0.061 -0.022 -0.0049 -0.0011 0.0000 -0.0001
H 0.133 4.638 3.918 0.101 -0.076 -0.030 -0.0063 -0.0051 0.0065 0.0002
H 0.891 3.275 6.957 0.029 -0.068 0.083 -0.0253 -0.0014 -0.0273 0.0015
H -1.915 -1.673 -0.113 -0.094 0.137 0.153 0.0131 -0.1820 -0.1097 0.0215
H -4.121 0.212 1.229 -0.060 0.054 0.011 0.0378 -0.0123 -0.0046 0.0015
H -2.130 3.712 -4.224 -0.088 -0.045 -0.079 0.0023 0.0041 0.0076 0.0005
H -4.555 1.674 -3.050 0.013 -0.105 -0.049 0.0102 0.0009 -0.0001 0.0000
H 1.969 -0.013 -3.643 -0.045 0.023 0.067 -0.0056 -0.0058 -0.0285 0.0009
H 1.208 1.832 -6.396 -0.008 0.047 0.008 -0.0009 -0.0114 0.0012 0.0003
>>>

C To call off the marriage counselling services.

D To choose to live in Shanghai and Beijing.

解析:选B。推理判断题。根据文章第二段最后一句...asked the public not to hold wedding banquets.可以得知民政部门要求那些打算结婚的人推迟举行婚礼,故选B。

3.Why should staff handing funerals wear protective clothes?

A They could check their temperature themselves.

B They could not be infected by others.

C They could enjoy some simple manners.

D They could show respect to bodies of victims.

[calculated results, not part of this article]
+++
## Calculated isomers (isolated molecules, 298.15 K)

### C11H16O3 (±0.2 kcal/mol)

| isomer | ΔH relative to the lowest isomer listed (kcal/mol) |
| --- | --- |
| C=CC/C=C\CO[C@@H](C=C)CC(=O)O | 0.6 |
| C=CC/C=C/CO[C@@H](C=C)CC(=O)O | 0.0 |

### C9H14OS (±0.5 kcal/mol)

| isomer | ΔH relative to the lowest isomer listed (kcal/mol) |
| --- | --- |
| C=CCCC(=O)SCC1CC1 | 0.0 |
| C=CC/C=C/O[C@@H](C=C)SC | 23.4 |
| C=C[C@@H](S)O/C=C/C1CCC1 | 25.7 |
| CC#CCSC(=O)CC(C)C | 0.6 |
| CSC/C=C/C(=O)CC1CC1 | 5.1 |
| C=C[C@@H](O/C=C\SC)C1CC1 | 29.1 |
| C=C[C@@H](O/C=C/C(=C)C)SC | 16.3 |
| CSCC(=O)/C=C/CC1CC1 | 4.9 |

* * *

Conformers of C[C@H]1CC[C@@H](S[C@H]2[C@H](F)[C@@H]3CCN[C@H]3[C@]2(Cl)C(N)=O)C1, calculated (gas phase, atoms numbered as in the SMILES, hydrogens last, from a machine-learned potential, ±0.4 kJ/mol)

conformer: shape | relative energy (kJ/mol)
1: C4-C5-S6-C7 -70°; C5-S6-C7-C8 170°; C14-C15-C17-N18 37°; C15-C17-N18-H39 -2°; hydrogen bond N18-H···N13 2.24 Å | 0.00
2: C4-C5-S6-C7 -70°; C5-S6-C7-C8 168°; C14-C15-C17-N18 36°; C15-C17-N18-H39 -1°; hydrogen bond N18-H···N13 2.24 Å | 1.99
3: C4-C5-S6-C7 67°; C5-S6-C7-C8 92°; C14-C15-C17-N18 44°; C15-C17-N18-H39 -7°; hydrogen bond N18-H···N13 2.29 Å | 4.74
4: C4-C5-S6-C7 -70°; C5-S6-C7-C8 84°; C14-C15-C17-N18 -166°; C15-C17-N18-H39 -173° | 5.07
5: C4-C5-S6-C7 -149°; C5-S6-C7-C8 163°; C14-C15-C17-N18 40°; C15-C17-N18-H39 -6°; hydrogen bond N18-H···N13 2.24 Å | 5.15
+++
The article goes on here.

解析:选B。细节理解题。根据文章第三段最后一句...carry out temperature checks to avoid risking infection, the statement added.可以得知穿上防护服是为了防止感染,故选B。

4.What were the schools asked to do?

A To ask students to learn in large groups.

B To ask students to get together with their friends.

C To forbid the students from returning to school.

D To break strict travel restrictions for students.

解析:选C。细节理解题。根据文章后一段第二句的Schools and universities nationwide have been told not to start classes可以得知学校禁止学生返校,故选C。